Solid-state reactions, energies at 0 K (computed, from a machine-learned potential)

3 Cs2O + Y2Te3 → 3 Cs2Te + Y2O3
Formation energies (kcal/mol): Cs2O -81.1; Y2Te3 -194.0; Cs2Te -84.7; Y2O3 -459.8.
ΔE = 3×(-84.7) + 1×(-459.8) − 3×(-81.1) − 1×(-194.0) ≈ -277 ± 10 kcal/mol

3 AgCl + LaN → Ag3N + LaCl3
Formation energies (kcal/mol): AgCl -30.5; LaN -65.1; Ag3N 76.2; LaCl3 -257.1.
ΔE = 1×(76.2) + 1×(-257.1) − 3×(-30.5) − 1×(-65.1) ≈ -24 ± 6 kcal/mol

* * *

3 CaO + Lu2Se3 -> 3 CaSe + Lu2O3   -329 ± 30 kJ/mol
2 Ag2Se + ZrF4 -> 4 AgF + ZrSe2   745 ± 30 kJ/mol
3 BeI2 + Y2O3 -> 3 BeO + 2 YI3   -541 ± 20 kJ/mol
3 K2O + 2 GaBr3 -> 6 KBr + Ga2O3   -1623 ± 30 kJ/mol

* * *

3 Cs2Te + Ga2O3 -> 3 Cs2O + Ga2Te3   9.82 ± 0.4 eV
ZnI2 + CdSe -> ZnSe + CdI2   -0.22 ± 0.15 eV
CaSe + CdF2 -> CaF2 + CdSe   -2.34 ± 0.15 eV
2 Ga2S3 + 3 HfBr4 -> 4 GaBr3 + 3 HfS2   -0.79 ± 0.6 eV

* * *

12 NaI + Hf3N4 = 4 Na3N + 3 HfI4
Formation energies (kJ/mol): NaI −289.91; Hf3N4 −1191.00; Na3N 78.94; HfI4 −496.26.
ΔE = 4×(78.94) + 3×(−496.26) − 12×(−289.91) − 1×(−1191.00) ≈ 3497 ± 100 kJ/mol

2 GaCl3 + Lu2Se3 = Ga2Se3 + 2 LuCl3
Formation energies (kJ/mol): GaCl3 −522.1; Lu2Se3 −1022.5; Ga2Se3 −358.1; LuCl3 −953.2.
ΔE = 1×(−358.1) + 2×(−953.2) − 2×(−522.1) − 1×(−1022.5) ≈ −198 ± 40 kJ/mol

Na2O + CaSe = Na2Se + CaO
Formation energies (kJ/mol): Na2O −414.0; CaSe −446.6; Na2Se −367.1; CaO −635.3.
ΔE = 1×(−367.1) + 1×(−635.3) − 1×(−414.0) − 1×(−446.6) ≈ −142 ± 14 kJ/mol

Rb2Te + SrBr2 = 2 RbBr + SrTe
Formation energies (kJ/mol): Rb2Te −340; SrBr2 −710; RbBr −389; SrTe −390.
ΔE = 2×(−389) + 1×(−390) − 1×(−340) − 1×(−710) = −118 ± 17 kJ/mol

* * *

CaTe + SrSe → CaSe + SrTe   -12 ± 12 kJ/mol
3 Rb2O + 2 ScBr3 → 6 RbBr + Sc2O3   -1860 ± 30 kJ/mol
2 MgCl2 + ZrTe2 → 2 MgTe + ZrCl4   181 ± 30 kJ/mol

* * *

Li2Se + 2 KI → 2 LiI + K2Se
Formation energies (kJ/mol): Li2Se -420.7; KI -328.7; LiI -272.1; K2Se -370.7.
ΔE = 2×(-272.1) + 1×(-370.7) − 1×(-420.7) − 2×(-328.7) ≈ 163 ± 20 kJ/mol

6 BeCl2 + Hf3N4 → 2 Be3N2 + 3 HfCl4
Formation energies (kJ/mol): BeCl2 -500.83; Hf3N4 -1191.00; Be3N2 -600.99; HfCl4 -1003.13.
ΔE = 2×(-600.99) + 3×(-1003.13) − 6×(-500.83) − 1×(-1191.00) ≈ -15 ± 80 kJ/mol

Ca3N2 + Al2Te3 → 3 CaTe + 2 AlN
Formation energies (kJ/mol): Ca3N2 -406.8; Al2Te3 -272.8; CaTe -365.5; AlN -314.6.
ΔE = 3×(-365.5) + 2×(-314.6) − 1×(-406.8) − 1×(-272.8) ≈ -1046 ± 30 kJ/mol

3 Cs2Se + 2 AlCl3 → 6 CsCl + Al2Se3
Formation energies (kJ/mol): Cs2Se -373.9; AlCl3 -710.7; CsCl -443.9; Al2Se3 -508.5.
ΔE = 6×(-443.9) + 1×(-508.5) − 3×(-373.9) − 2×(-710.7) ≈ -629 ± 50 kJ/mol

* * *

Crystal structures (calculated, from a machine-learned potential, ±0.05 eV/atom)

LiPmGa2
Space group Fm-3m (No. 225), 16 atoms in the conventional cell
Cell: a = 6.840 Å
Li ×4 at 0.5000 0.5000 0.5000; neighbours 8 Ga at 2.96 Å, 6 Pm at 3.42 Å
Pm ×4 at 0.0000 0.5000 0.5000; neighbours 8 Ga at 2.96 Å, 6 Li at 3.42 Å, 12 Pm at 4.84 Å
Ga ×8 at 0.7500 0.7500 0.2500; neighbours 4 Pm at 2.96 Å, 4 Li at 2.96 Å
Volume 80.0 Å³ per formula unit, formation energy -0.480 eV/atom

LiPr2Ga
Space group Fm-3m (No. 225), 16 atoms in the conventional cell
Cell: a = 7.374 Å
Li ×4 at 0.5000 0.5000 0.5000; neighbours 8 Pr at 3.19 Å
Pr ×8 at 0.2500 0.7500 0.7500; neighbours 4 Ga at 3.19 Å, 4 Li at 3.19 Å, 6 Pr at 3.69 Å
Ga ×4 at 0.0000 0.0000 0.0000; neighbours 8 Pr at 3.19 Å
Volume 100.2 Å³ per formula unit, formation energy -0.328 eV/atom
Same arrangement of atoms: LiPm2Si, Sc2MnSi, MgY2Cd, Sc2PtZn

Li2PtGa

One line before this contains "(kcal/mol): AgCl". Quote it in full.

Formation energies (kcal/mol): AgCl -30.5; LaN -65.1; Ag3N 76.2; LaCl3 -257.1.